One line below contains "TlCeP4O12". Quote it in full.

Relaxed crystal structures (computed, ±0.04 eV per atom)

CePO4
Space group P2_1/c (No. 14), 24 atoms in the conventional cell
Cell: a = 6.438 Å, b = 6.999 Å, c = 8.171 Å, β = 126.42 °
Ce ×4 at 0.8192 0.6584 0.2187; neighbours 10 O at 2.44–3.17 Å
P ×4 at 0.3089 0.6633 0.1959; neighbours 4 O at 1.53–1.55 Å
O ×4 at 0.5850 0.7145 0.3733; neighbours 1 P at 1.53 Å, 2 Ce at 2.44–2.51 Å
O ×4 at 0.3313 0.6065 0.0254; neighbours 1 P at 1.54 Å, 3 Ce at 2.46–3.17 Å
O ×4 at 0.1943 0.9938 0.7511; neighbours 1 P at 1.53 Å, 2 Ce at 2.45–2.51 Å
O ×4 at 0.1166 0.6678 0.6182; neighbours 1 P at 1.55 Å, 3 Ce at 2.55–2.77 Å
Volume 74.1 Å³ per formula unit, formation energy -20.39 eV per formula unit

CeRuPO
Space group P4/nmm (No. 129), 8 atoms in the conventional cell, origin choice 2
Cell: a = 4.009 Å, c = 8.091 Å
Ce ×2 at 0.7500 0.7500 0.8525; neighbours 4 O at 2.33 Å, 4 P at 3.30 Å, 4 Ru at 3.49 Å
P ×2 at 0.2500 0.2500 0.6447; neighbours 4 Ru at 2.32 Å, 4 Ce at 3.30 Å
Ru ×2 at 0.7500 0.2500 0.5000; neighbours 4 P at 2.32 Å, 4 Ru at 2.84 Å, 4 Ce at 3.49 Å
O ×2 at 0.2500 0.7500 0.0000; neighbours 4 Ce at 2.33 Å
Volume 65.0 Å³ per formula unit, formation energy -8.79 eV per formula unit

TlCeP4O12
Space group P2_1/c (No. 14), 72 atoms in the conventional cell
Cell: a = 10.461 Å, b = 9.090 Å, c = 12.932 Å, β = 125.41 °
Ce ×4 at 0.1843 0.2268 0.1845; neighbours 8 O at 2.40–2.49 Å
Tl ×4 at 0.2464 0.9345 0.4579; neighbours 4 O at 2.76–3.06 Å
P ×4 at 0.4781 0.9762 0.2271; neighbours 4 O at 1.48–1.60 Å
P ×4 at 0.1188 0.5991 0.2622; neighbours 4 O at 1.48–1.60 Å
P ×4 at 0.6963 0.9001 0.0207; neighbours 4 O at 1.48–1.60 Å
P ×4 at 0.1842 0.8258 0.1428; neighbours 4 O at 1.48–1.60 Å
O ×4 at 0.2306 0.7061 0.2499; neighbours 2 P at 1.60 Å
O ×4 at 0.0825 0.7552 0.0158; neighbours 1 P at 1.49 Å, 1 Ce at 2.48 Å, 1 Tl at 2.82 Å
O ×4 at 0.0099 0.1867 0.2517; neighbours 1 P at 1.48 Å, 1 Ce at 2.46 Å
O ×4 at 0.5656 0.5881 0.2147; neighbours 1 P at 1.49 Å, 1 Ce at 2.49 Å, 1 Tl at 3.06 Å
O ×4 at 0.6373 0.9111 0.3102; neighbours 1 P at 1.48 Å, 1 Ce at 2.48 Å, 1 Tl at 2.87 Å
O ×4 at 0.1991 0.3475 0.5140; neighbours 1 P at 1.48 Å, 1 Ce at 2.40 Å
O ×4 at 0.0739 0.4695 0.1772; neighbours 1 P at 1.49 Å, 1 Ce at 2.47 Å, 1 Tl at 2.76 Å
O ×4 at 0.2394 0.5540 0.4061; neighbours 2 P at 1.58–1.60 Å
O ×4 at 0.1344 0.9623 0.1729; neighbours 1 P at 1.48 Å, 1 Ce at 2.45 Å
O ×4 at 0.3520 0.8460 0.1682; neighbours 2 P at 1.60 Å
O ×4 at 0.6589 0.7999 0.0901; neighbours 1 P at 1.48 Å, 1 Ce at 2.47 Å
O ×4 at 0.5378 0.5411 0.3948; neighbours 2 P at 1.60 Å
Volume 250.6 Å³ per formula unit, formation energy -47.53 eV per formula unit

Zn2CePO2
Space group P4/mmm (No. 123), 6 atoms in the conventional cell
Cell: a = 3.238 Å, c = 8.609 Å
Ce ×1 at 0.5000 0.5000 0.5000; neighbours 8 O at 2.58 Å
Zn ×2 at 0.0000 0.0000 0.1423; neighbours 1 O at 1.88 Å, 1 Zn at 2.45 Å, 4 P at 2.60 Å
P ×1 at 0.5000 0.5000 0.0000; neighbours 8 Zn at 2.60 Å
O ×2 at 0.0000 0.0000 0.6390; neighbours 1 Zn at 1.88 Å, 4 Ce at 2.58 Å
Volume 90.2 Å³ per formula unit, formation energy -9.62 eV per formula unit

CePaO4
Space group P4/mmm (No. 123), 6 atoms in the conventional cell
Cell: a = 3.828 Å, c = 5.548 Å
Ce ×1 at 0.0000 0.0000 0.0000; neighbours 8 O at 2.43 Å
Pa ×1 at 0.5000 0.5000 0.5000; neighbours 8 O at 2.30 Å
O ×4 at 0.5000 0.0000 0.7305; neighbours 2 Pa at 2.30 Å, 2 Ce at 2.43 Å
Volume 81.3 Å³ per formula unit, formation energy -24.18 eV per formula unit

Pb3Ce5O

TlCeP4O12